=====
## Crystal structures (calculated, ±0.05 eV/atom)

Tm2AlSi2
Space group Immm (No. 71), 10 atoms in the conventional cell
Cell: a = 4.017 Å, b = 5.649 Å, c = 8.483 Å
Tm ×4 at 0.0000 0.0000 0.2110; neighbours 6 Si at 2.94 Å, 4 Al at 3.17–3.34 Å, 7 Tm at 3.53–4.02 Å
Al ×2 at 0.0000 0.5000 0.0000; neighbours 4 Si at 2.59 Å, 8 Tm at 3.17–3.34 Å
Si ×4 at 0.5000 0.7896 0.0000; neighbours 1 Si at 2.38 Å, 2 Al at 2.59 Å, 6 Tm at 2.94 Å
Volume 96.2 Å³ per formula unit, formation energy -0.757 eV/atom

MgUMo4O16
Space group P2/c (No. 13), 44 atoms in the conventional cell
Cell: a = 7.895 Å, b = 6.487 Å, c = 13.801 Å, β = 124.51 °
Mg ×2 at 0.5000 0.7153 0.2500; neighbours 7 O at 2.12–2.27 Å
U ×2 at 0.0000 0.2861 0.7500; neighbours 7 O at 1.83–2.31 Å
Mo ×4 at 0.2035 0.8227 0.9125; neighbours 6 O at 1.72–2.24 Å
Mo ×4 at 0.6930 0.8225 0.9015; neighbours 6 O at 1.71–2.24 Å
O ×4 at 0.1899 0.8526 0.4355; neighbours 2 Mo at 1.90–2.14 Å, 1 U at 2.29 Å
O ×4 at 0.0874 0.8476 0.5956; neighbours 2 Mo at 1.72–2.24 Å
O ×4 at 0.4119 0.8370 0.9035; neighbours 2 Mo at 1.72–2.24 Å
O ×2 at 0.5000 0.9444 0.7500; neighbours 2 Mo at 1.93 Å, 1 Mg at 2.21 Å
O ×4 at 0.2312 0.2905 0.7494; neighbours 1 U at 1.83 Å, 1 Mg at 2.12 Å
O ×4 at 0.6299 0.4322 0.3661; neighbours 1 Mo at 1.71 Å, 1 Mg at 2.27 Å
O ×4 at 0.3202 0.8398 0.0689; neighbours 2 Mo at 1.81–2.24 Å, 1 Mg at 2.21 Å
O ×4 at 0.1288 0.5643 0.8766; neighbours 1 Mo at 1.75 Å, 1 U at 2.31 Å
O ×2 at 0.0000 0.9310 0.7500; neighbours 2 Mo at 2.01 Å, 1 U at 2.30 Å
Volume 291.2 Å³ per formula unit, formation energy -2.343 eV/atom

Na6Sc4Zr4Si5S7O48
Space group P1 (No. 1), 222 atoms in the conventional cell
Cell: a = 8.851 Å, b = 15.407 Å, c = 22.620 Å, α = 90.06 °, β = 90.03 °, γ = 90.02 °
Na: neighbours 5 to 9 O at 2.24–3.03 Å
Zr: neighbours 6 O at 1.91–2.36 Å
Sc: neighbours 6 O at 1.88–2.40 Å
Si: neighbours 4 O at 1.58–1.66 Å
S: neighbours 4 O at 1.43–1.50 Å
O: neighbours 0 to 1 S at 1.43–1.50 Å, 0 to 1 Sc at 1.88–2.40 Å, 0 to 2 Na at 2.24–3.03 Å, 0 to 1 Zr at 1.91–2.36 Å, 0 to 1 Si at 1.58–1.66 Å
Volume 1028.2 Å³ per formula unit, formation energy -2.681 eV/atom
=====

Give each line before this that contains "unit".

Volume 96.2 Å³ per formula unit, formation energy -0.757 eV/atom
Volume 291.2 Å³ per formula unit, formation energy -2.343 eV/atom
Volume 1028.2 Å³ per formula unit, formation energy -2.681 eV/atom